Clash of titans magi astrology
Clash of titans magi astrology

Jerbiton sought those of high cultural standards, even approaching Charlemagne. Diedne sought those who followed its religion. The Order grew rapidly, with the True Lineages recruiting apprentices organically, the Mystery Cults initiating recruits among the friendly and the other Houses by other means Merenita, not yet a Mystery Cult, recruited those who loved the wilderness. House Diedne was bonded by an ancient pagan religion, which it soon became the dominant force in. Each of the Founders established a House the current House Ex Miscellanea came later, and the thirteent at the start was House Diedne. The first magi are always the Twelve Founders, though there were thirteen Trianoma refused to be equal to the rest, claiming position beneath them in order to mediate struggles.

#Clash of titans magi astrology code

In 767, the thirteen wizards gathered in the Black Forest at Durenmar, swearing to the Code of Hermes and creating both the Order and the first Tribunal. The end result was the second great discovery of Bonisagus: the theory of Hermetic Magic. From each of the eleven who came, he learned something, and to each he taught the Parma Magica. From Verditius, he learned to bind magic into items, and from Merenita the art of binding animals by magic. He used the Cult of Mercury's traditions to develop Formulaic and Ritual magic, and from the druidic outcast woman Diedne he learned to create spontaneous magic. From the discussions they had, Bonisagus drew much knowledge. Some ran or hid, but others listened to her ideas and agreed to meet with Bonisagus. Her Parma Magica made her immune to their attacks, and her own power left many in no doubt that she could defeat them. Trianoma traveled across Europe to find the most potent wizards. (Much.) Bonisagus, already working on a unified theory of magic, was happy to just go along with Trianoma on this. It could make a society of magi possible, in which differences could be resolved and no one got murdered. However, it took Bonisagus' student, the already potent Trianoma, to realize the potential of the Parma. Behind a Parma Magica, you could talk to other Gifted without automatically starting to hate them, and with little fear of sudden attack. The first was the Parma Magica, a defense from magic which also shielded the user from the effects of others' Gifts. He made two discoveries, either of which would have made him a scholar remembered forever. He is, without doubt, the greatest magical genius ever to live.

+++
Relaxed crystal structures (calculated, ±1.2 kcal/mol per atom)

### Rb5Pb6Cl16
Space group P4/mbm (No. 127), 54 atoms in the conventional cell
Cell: a = 11.876 Å, c = 10.664 Å
Rb ×4 at 0.1364 0.6364 0.5000; neighbours 10 Cl at 3.23–3.62 Å
Rb ×4 at 0.1166 0.6166 0.0000; neighbours 9 Cl at 3.20–3.77 Å
Rb ×2 at 0.0000 0.0000 0.0000; neighbours 8 Cl at 3.49 Å
Pb ×4 at 0.0000 0.0000 0.3521; neighbours 8 Cl at 2.96–3.17 Å
Pb ×8 at 0.6783 0.1783 0.2651; neighbours 8 Cl at 2.85–3.47 Å
Cl ×16 at 0.2016 0.0850 0.2182; neighbours 3 Pb at 2.87–3.47 Å, 3 Rb at 3.20–3.62 Å
Cl ×4 at 0.5000 0.0000 0.2767; neighbours 2 Pb at 3.00 Å, 4 Rb at 3.30–3.54 Å
Cl ×8 at 0.0898 0.2129 0.5000; neighbours 4 Pb at 3.01–3.17 Å, 2 Rb at 3.23–3.38 Å
Cl ×4 at 0.6590 0.1590 0.0000; neighbours 2 Pb at 2.85 Å, 3 Rb at 3.31–3.77 Å
Volume 752.0 Å³ per formula unit, formation energy -974 kcal/mol

### Na4FeO5
Space group P1 (No. 1), 20 atoms in the conventional cell
Cell: a = 4.772 Å, b = 7.122 Å, c = 7.151 Å, α = 90.21 °, β = 90.20 °, γ = 90.61 °
Na ×1 at 0.5107 0.8997 0.2970; neighbours 6 O at 2.24–2.79 Å
Na ×1 at 0.9913 0.4191 0.7967; neighbours 6 O at 2.22–2.50 Å
Na ×1 at 0.9987 0.2163 0.3860; neighbours 6 O at 2.26–2.96 Å
Na ×1 at 0.5068 0.7022 0.8943; neighbours 6 O at 2.22–2.85 Å
Na ×1 at 0.9967 0.8041 0.5989; neighbours 6 O at 2.26–2.62 Å
Na ×1 at 0.4982 0.2916 0.0719; neighbours 6 O at 2.25–2.51 Å
Na ×1 at 0.4952 0.1001 0.7058; neighbours 6 O at 2.31–2.65 Å
Na ×1 at 0.0027 0.6006 0.2093; neighbours 6 O at 2.25–2.86 Å
Fe ×1 at 0.0545 0.9776 0.0110; neighbours 5 O at 1.73–1.86 Å
Fe ×1 at 0.4456 0.5105 0.5166; neighbours 5 O at 1.73–1.87 Å
O ×1 at 0.4164 0.9873 0.0037; neighbours 1 Fe at 1.73 Å, 4 Na at 2.22–2.31 Å
O ×1 at 0.0838 0.5065 0.5050; neighbours 1 Fe at 1.73 Å, 4 Na at 2.22–2.26 Å
O ×1 at 0.0029 0.9242 0.2526; neighbours 1 Fe at 1.79 Å, 5 Na at 2.29–2.62 Å
O ×1 at 0.4984 0.4232 0.7464; neighbours 1 Fe at 1.78 Å, 5 Na at 2.25–2.51 Å
O ×1 at 0.5109 0.2748 0.4115; neighbours 1 Fe at 1.87 Å, 5 Na at 2.38–2.79 Å
O ×1 at 0.9971 0.7456 0.9264; neighbours 1 Fe at 1.78 Å, 5 Na at 2.27–2.50 Å
O ×1 at 0.5037 0.7519 0.5745; neighbours 1 Fe at 1.79 Å, 5 Na at 2.25–2.65 Å
O ×1 at 0.9866 0.2315 0.0521; neighbours 1 Fe at 1.86 Å, 5 Na at 2.27–2.86 Å
O ×1 at 0.9831 0.0815 0.7769; neighbours 1 Fe at 1.86 Å, 5 Na at 2.35–2.96 Å
O ×1 at 0.5165 0.5515 0.2634; neighbours 1 Fe at 1.87 Å, 5 Na at 2.30–2.85 Å
Volume 121.5 Å³ per formula unit, formation energy -333 kcal/mol

### MgH4N2
Space group I4_1/acd (No. 142), 224 atoms in the conventional cell, origin choice 2
Cell: a = 10.077 Å, c = 20.212 Å
Mg ×32 at 0.3730 0.8676 0.4365; neighbours 4 N at 2.07–2.09 Å
H ×32 at 0.6992 0.2973 0.8470; neighbours 1 N at 1.02 Å
H ×32 at 0.2063 0.6843 0.4021; neighbours 1 N at 1.02 Å
H ×32 at 0.7105 0.0582 0.7232; neighbours 1 N at 1.02 Å
H ×32 at 0.5589 0.1973 0.7733; neighbours 1 N at 1.02 Å
N ×32 at 0.5065 0.0157 0.6239; neighbours 2 H at 1.02 Å, 2 Mg at 2.08 Å
N ×16 at 0.0000 0.7500 0.5081; neighbours 2 H at 1.02 Å, 2 Mg at 2.07 Å
N ×16 at 0.7733 0.0000 0.7500; neighbours 2 H at 1.02 Å, 2 Mg at 2.09 Å
Volume 64.1 Å³ per formula unit, formation energy -91 kcal/mol
+++

clash of titans magi astrology

Jump to 300 years later, we meet Bonisagus, the founder of the Order. Magic entered a dark age, which it would take three centuries to emerge from. However, suspicions did grow within the Cult that some were hoarding to strike against the rest, and soon after the Western Roman Empire fell, the Cult tore itself apart. Last, the Cult of Mercury had a number of magical effects that could easily be taught or learned, even by someone who already knew many, so they had some motivation to share knowledge. Further, the Cult said that anyone who killed a member of the Cult would be hunted down and killed by the rest, which they enforced strictly to reduce the use of preemptive strikes. They managed, barely, to exist as a group of Gifted by not meeting in person often (and so avoiding the effects of the Gift), save for when they performed the great rituals that were their most potent tool. Finally, each wizard understood magic in a different, often incompatible way, and little could be shared easily.Įnter the Roman Cult of Mercury. Preemptive strikes were the order of the day. Second, no one had magic resistance, so whoever struck first usually won, and First, the Gift naturally encourages others - including other Gifted - to mistrust you. They didn't usually organize - there's three real reasons why. Often they ruled over those without the Gift for a while before the envy, suspicion and hatred caused by their tyranny and the natural effects of the Gift destroyed them. It's existed ever since civilization began - the Gifted, as magic-users are known, have always found ways to use it. They are more potent than any other single group of magic-users in the world, as far as they know, but they cannot hope to challenge, say, God.Īnyway, magic wasn't invented by the Order. There's around 1200 wizards total in the Order, divided into thirteen Tribunals across the continent. European wizards are organized, largely, into the Order of Hermes. The system is decent but not amazing or really exceptional in major ways.

clash of titans magi astrology clash of titans magi astrology

I'm going to be skimming the mechanics, largely because I want to make you fall in love with the setting. But hey, let's talk about wizard history. So, I'm going to try to be more concise than usual. Magical History posted by Mors Rattus Original SA post

Clash of titans magi astrology